Researchers Create Animation Simulator that narrows down Promising Outcomes

Simulators aid computer-based animators in bringing imaginary characters to life by modelling the various possible ways the object may move through a physical space. Referred to as ‘solvers’, these simulators make the work of animation much easier and faster. The challenge however, is that the solvers create too many options, making it difficult for the animator to sort through them all and find the right one.

‘A simulator can return thousands of options. It’s so time consuming to sort through them that these helpful solvers can’t be used to their full potential,’ said Purvi Goel, doctoral candidate in Stanford, who in collaboration with her mentor, Professor Doug James, developed a novel approach to narrow the search results to the most promising options.

They called it ‘Unified Many-Worlds Browsing,’ and it will debut at the upcoming SIGGRAPH 2022 Conference in Vancouver. The approach could hasten the search process and reduce the compute expense and time for animators. The researchers hope the approach will allow scientists and artists interact with solvers with efficiency and ease.

‘We’ve got this interesting conflict in the field that every year computers get faster, more parallel, and they can do more, but it’s the humans who are getting maxed out,’ said James.

Solvers are controlled by input parameters, i.e., the physical dimensions of the animated object. The solver goes through the parameters one by one and simulates the possible outcomes over time. The longer and more complicated an animation is, the longer time it takes to compute time and create simulations.

‘If you are an animator and you have some idea in mind, you have to tune those parameters manually, then sort through all the outcomes one by one,’ explained Goel.

Their proposed approach allows animators to create ‘queries’ to narrow down the options and make the process of choosing promising outcome options easier. Queries can restrict outcomes to only the ones the animator is interested in.

If tasked with animating a stuffed armadillo falling down a spiral staircase, the animator may create a query saying, ‘Show me only options where the armadillo falls all the way to and comes to rest on the lowest stair.’ If asked to animate Jell-O cubes bounding into a bowl, the animator could create a query for options where all the cubes remain in the bowl, or just one falls out.

With well-defined queries, their proposed approach could reduce thousands of possible outcomes into a few that are particularly interesting to the animator, says Goel. This framework works with fluids, smoke and fracturing solids, something previous options were unable to do.

James says the Unified Many-Worlds Browsing can be surprisingly creative. He says the browser can increase the chances of finding the ‘needle in the haystack’ the animator could never find alone.

‘We found it can help find unlikely outcomes that will surprise— or even delight— viewers by their novelty. “Oh, wow, the ball went right between those two turrets and hit this other one just perfectly,”’ said James.

The browser could also be adopted by biologists, physicists, engineers and other scientists who depend on simulations in their work.

‘Unified Many-Worlds Browsing certainly makes the animator’s work faster and easier,’ said Goel, ‘but we think it makes it more fun too.’

## Electron affinities of radicals (calculated, isolated molecules, 298.15 K, ±2 kJ/mol)

| radical | anion | electron affinity (kJ/mol) |
| --- | --- | --- |
| C1=C(c2ccco2)[N]N=N1 | c1coc(-c2cnn[n-]2)c1 | 311 |
| C1=C(c2cccs2)[N]N=N1 | c1csc(-c2cnn[n-]2)c1 | 316 |
-- end --

By Marvellous Iwendi.

Source: Stanford News